Wednesday, April 29, 2009

Dieting from a "Diet"

Let me start by letting you know that I'm a pretty petite girl at 5'3''. So any weight fluctuations are pretty noticeable, since there's not a lot of room for the weight to be stretched out on. This site isn't necessarily to provide you with diet information, it is just to encourage you to stop eating meat or at the very least, to eat less meat. In the process of quitting meat, I have found a happy extra incentive and that is, I have lost a little bit of weight since going meatless in September 2008.

Diet. I remember exactly where I was when I first found out the word and truly realized what it was. I was in 7th grade and I heard that several girls were on a 'diet' of Saltine crackers, water and carrots. I remember thinking how insane and ridiculous that was, especially since these girls on the 'diet' were already in possession of gorgeous, physically fit bodies.

I also remember later that year finding out what calories were and starting to look once and great while at nutritional facts to figure out how many calories there were, though I had no idea how many I was supposed to be eating or if it even mattered. At this time, my parents were going through a lot of shit and I came to find out that my father was an alcoholic. Shortly there after, I started to hoard food in my room and so began my occasional binge that would put into a food coma. I found a great comfort and soothing ability of chips, candy and other junk food. I would take boxes of crackers, bags of chips, or other things I could find, and hide them under my bed to save for a time that I felt I 'needed' it. Luckily, I've always been a very physically active person and I never gained a huge amount of weight during that time. My parents were both fairly healthy eaters and made sure my siblings and I had a balanced meal each night. Amazingly, they were excellent at getting us to sit down and eat together as a family, despite all the problems going on in their own lives.

I didn't really gain much weight until my junior year of high school. At that time I started to work at a movie theater in my hometown, where I ate bag after bag of buttered popcorn between show times because I was bored. Employees also got to eat anything that was going to get thrown out at the end of the night (think: old pizza in a heater, pretzel bites that were hard as rocks and greasy hot dogs on a roller). I cringe now just thinking about all that poison I mindlessly ate out of pure boredom and not wanting anything to just go to waste.

Once I quit the movie theater, the little weight I had gained fell right off due to playing three sports teams I took on throughout high school. Though I certainly did ride the wave of crazy diets, including the grapefruit diet, cabbage soup diet, no fat, no sugar, etc. Though, it was more experimental and not necessarily with an outcome goal.

But, then came college. The typical "Freshman 15" found me and attacked me with a vengeance. I had a magical card that I could scan at the dorm cafeteria to get whatever I wanted! I could make my own food choices. Needless to say, there was a lot of pizza, deep fried meats and starches, and very little salad bars put on my plate. I was generally aware of what good and bad choices were, but I rarely cared. I also started to have a fond taste for beer several nights a week. I was no longer required to practice with a team, and didn't have anyone telling me when or how hard to work out, so I rarely did unless it was to run to class because I was late.

I gained even more weight during my junior year as a result of more emotional eating, binging and working at a deep dish Pizzeria where I could buy my extremely unhealthy dinner (probably portioned for 2-3 people) at a huge discount. So, I generally ate my lunch and dinner at Uno's 3-5 days a week. I remember getting really tired of the weight and wanting to lose it and so I began the South Beach diet. My roommate had found great success on it, so I did too. Though, something about eating turkey bacon, ground sirloin, steaks and cheese in place of fruit, just seemed a little backwards. If it was backwards to a pizza devouring, beer chugging, full-fledged Wisconsin girl, it had to be all sorts of wrong.

That 20+ pounds stuck with me until my final year of college. I had gone through a mild case of depression due to a break-up with a semi-long term college boyfriend. I began running almost daily and I lived with 4 Med and Pharmacy students that almost always made healthy choices. So, with their great influence and my desire to finally lose the few pounds, I found myself down about 10 pounds and feeling much better.

However, with the start of a career in teaching, I found myself enjoying plenty of birthday treats and lounge snacks with a side of stress eating and I was right back up to the excess 20 pounds. I'm not trying to sound like a whiner or complainer, but carrying around just that extra 20 is not any fun, especially when you now have a section of 'skinnier me' pants hanging in your closet that you don't touch. So, I signed myself up for my first marathon. It was beautiful! I could eat what I wanted and not gain a pound. I definitely didn't lose any weight during the training because I was eating such an enormous quantity of food, but it was beautiful to be able to eat so much and not gain a thing. Certainly, it did not help me with portion control though...

Now, bringing you up to my current condition. I'm still about 10-15 pounds from what I'd consider my ideal weight. However, I have never felt better in terms of energy and enthusiasm for food. I'm rarely binge eating and I'm truly enjoying the taste of food more. I still eat portions that are larger than a petite woman should be helping herself to, but it's healthier food. Without meat, my body feels better. I'm back to running and training for my third marathon, but I don't feel the need to attack 2-3 plate fulls of food. I feel in control. I'm still working on cutting way back on dairy but sometimes a girl just needs her pizza! Though now, my pizza is chock full of veggies and I generally ask for light cheese.

This is a rollercoaster ride for sure, but I'm now enjoying food more and not obsessing about a number on the scale. My clothes are fitting fairly well and I'll be sure to let you know once I'm back in my favorite pair of jeans (which are on the skinny side of the closet still). I'm choosing my indulgences more wisely and my goal is to be down 5-10 pounds by summer. Again, if I don't get that magic number, I will not freak out, I will not binge, I will simply keep working at it.

(calculated results from elsewhere)
+++
## Relaxed crystal structures (calculated, ±1.2 kcal/mol per atom)

LiBa2Ni2O4
Space group C2/m (No. 12), 18 atoms in the conventional cell
Cell: a = 9.716 Å, b = 5.586 Å, c = 5.345 Å, β = 107.96 °
Ba ×4 at 0.3170 0.0000 0.3379; neighbours 6 O at 2.56–2.93 Å
Li ×2 at 0.0000 0.5000 0.0000; neighbours 4 O at 2.00 Å
Ni ×2 at 0.5000 0.5000 0.5000; neighbours 4 O at 2.04 Å
Ni ×2 at 0.5000 0.5000 0.0000; neighbours 4 O at 1.88 Å
O ×8 at 0.0620 0.2358 0.2630; neighbours 2 Ni at 1.88–2.04 Å, 1 Li at 2.00 Å, 3 Ba at 2.56–2.93 Å
Volume 138.0 Å³ per formula unit, formation energy -397 kcal/mol

GdH4P4NO12
Space group P2_1/c (No. 14), 88 atoms in the conventional cell
Cell: a = 10.300 Å, b = 8.983 Å, c = 12.656 Å, β = 125.03 °
Gd ×4 at 0.3133 0.7242 0.3120; neighbours 8 O at 2.31–2.45 Å
P ×4 at 0.6136 0.5908 0.2581; neighbours 4 O at 1.48–1.60 Å
P ×4 at 0.6806 0.8272 0.1397; neighbours 4 O at 1.48–1.59 Å
P ×4 at 0.8050 0.3960 0.4808; neighbours 4 O at 1.48–1.60 Å
P ×4 at 0.0192 0.0255 0.7704; neighbours 4 O at 1.48–1.60 Å
H ×4 at 0.2813 0.0625 0.6378; neighbours 1 N at 1.03 Å
H ×4 at 0.2379 0.5252 0.0039; neighbours 1 N at 1.02 Å
H ×4 at 0.8694 0.8797 0.5123; neighbours 1 N at 1.02 Å
H ×4 at 0.3203 0.3579 0.0391; neighbours 1 N at 1.03 Å
N ×4 at 0.2419 0.0755 0.5433; neighbours 4 H at 1.02 Å
O ×4 at 0.1392 0.9042 0.3117; neighbours 1 P at 1.48 Å, 1 Gd at 2.41 Å
O ×4 at 0.8501 0.6544 0.6646; neighbours 2 P at 1.59 Å
O ×4 at 0.7009 0.1557 0.0191; neighbours 1 P at 1.48 Å, 1 Gd at 2.31 Å
O ×4 at 0.5186 0.3224 0.7578; neighbours 1 P at 1.48 Å, 1 Gd at 2.39 Å
O ×4 at 0.0642 0.5854 0.2092; neighbours 1 P at 1.49 Å, 1 Gd at 2.45 Å
O ×4 at 0.4261 0.2336 0.9928; neighbours 1 P at 1.48 Å, 1 Gd at 2.39 Å
O ×4 at 0.2755 0.2009 0.2568; neighbours 2 P at 1.59 Å
O ×4 at 0.2616 0.0505 0.0941; neighbours 2 P at 1.59 Å
O ×4 at 0.8418 0.2926 0.4099; neighbours 1 P at 1.48 Å, 1 Gd at 2.38 Å
O ×4 at 0.3622 0.0364 0.8202; neighbours 1 P at 1.49 Å, 1 Gd at 2.38 Å
O ×4 at 0.4241 0.9570 0.3232; neighbours 1 P at 1.48 Å, 1 Gd at 2.35 Å
O ×4 at 0.0334 0.9549 0.8928; neighbours 2 P at 1.60 Å
Volume 239.7 Å³ per formula unit, formation energy -1141 kcal/mol

LiSnN
Space group P6_3mc (No. 186), 6 atoms in the conventional cell
Cell: a = 3.228 Å, c = 9.901 Å
Li ×2 at 0.6667 0.3333 0.7316; neighbours 3 N at 2.20 Å
Sn ×2 at 0.0000 0.0000 0.4988; neighbours 3 N at 2.19 Å
N ×2 at 0.3333 0.6667 0.6142; neighbours 3 Sn at 2.19 Å, 3 Li at 2.20 Å
Volume 44.7 Å³ per formula unit, formation energy -17 kcal/mol
+++
(end of the data)

Made Me Laugh

Since I'm still in a battle against the diet canned liquid satan, I came across this and had to giggle a bit. Though I'm happy to report that I'm still sticking to "My Rules" (almost all the time) and definitely limit my indulgence to no more than once a week if that. Damn marketing, always making you feel alright about what you know is wrong!

Friday, April 24, 2009

Time to Cut out the Crap?

I go through good and bad weeks as far as healthy food is concerned. There are days when I feel like ingesting crap is the only thing I want to do. Then, weeks (such as this present week) all I want is healthy, light delicious salads, fruits and more natural healthy food. I think this correlates closely with the weather for me. Recently, we've had some sun and much warmer temperatures in Wisconsin. We are slowly coming out of a deep freeze as I witnessed today running around Lake Monona. Needless to say, I'm outside getting more fresh air than I have in the last 4 months, which might help to curb my generally insatiable appetite.

How are you continuing to cut out the crap in diets? It's something I'm definitely striving for and thinking much more consciously about. Sure, I've cut meat and really started to cut back on cheese and dairy, but I'm still eating foods that I know are not good, natural or containing health benefits (think french fries, chips, skittles, peanut butter cups). Certainly I have days that more successful than others... Lately, I've been asking myself, could I make this at home from scratch? If the answer is no, I try not to buy it. However, there are certainly several exceptions that I make in this process. But, my point is, I'm looking much more closely at ingredient lists. If I couldn't make it from home with ingredients I can purchase at a grocery store, it's not worth putting in my body. Though if I'm dying after a long run, my brain and stomach have two very different opinions. Again, a work in process. I also heard someone recommend that if it's a food your great grandmother would not recognize as food, then it's best to steer clear of it.

So, my usual driving forces at the grocery store and restaurants: Is it possible to make this at home based on the ingredient list and would my great grandmother think this is food?

On a side note, can I also add how happy I am that Farmer's Markets are up and running outdoors? This will certainly be helping my healthy cravings I'm experiencing with the warm weather. Nothing like seasonal, local, organic ingredients to make you reconnect with delicious food!

Monday, April 13, 2009

Review: Vegan: The New Ethics of Eating

Vegan: The New Ethics of Eating
by Erik Marcus

Forward by Howard Lyman, author of Mad Cowboy, former dairy farmer and cattle rancher

There are three main reasons that most people adopt a vegetarian or vegan lifestyle: Health, Ethics, Environment. It may be predominantly one reason or a combination of two or even all three. I didn't know it when I first picked up Vegan: The New Ethics of Eating at Barnes and Noble and decided to buy it, but this book addresses those three reasons in that order. The book is actually divided into three sections: 1) To Your Health, 2) The Truth About Food Animals, and 3) Beyond the Dinner Table.

Each of the five chapters in the first section, "To Your Health," starts with a real-life anecdote of a person struggling with extreme health, nutrition and/or weight issues including heart disease, cancer, obesity, and even mad cow disease. These anecdotes are followed up by ground-breaking information by internationally respected experts, namely heart specialist Dean Ornish, MD, nutrition scientist and author of The China Study, T. Colin Campbell, weight loss expert Terry Shintani, MD, registered dietician Suzanne Havala, and fourth generation dairy farmer and cattle rancher, Howard Lyman. These are truly the heavyweights in the vegetarian movement, and it is note-worthy that they all come from a dietary background heavy in animal products.

In the second section, "The Truth About Food Animals," Marcus takes you into the modern factory farming world and exposes the hellish plight of hundreds of millions of food animals. Most of us have heard stories of the treatment of these animals, but few of us know what is truly going on. Do you know what becomes of the 200 million newly-hatched male chicks each year? They are either thrown away, left to suffocate under the weight of the other chicks, or they are thrown alive into grinders to be turned into fertilizer. The females have their beaks seared off and are started on their diets of antibiotics and hormones. Five layer hens share each cage with a floor space the size of two sheets of typing paper. They live their entire lives like this and when they are no longer profitable they become part of the lowest quality processed foods such as 39-cent pot pies. The broilers, bred for meat, are behemoths. They grow twice as fast and twice as large as traditional birds. Today's eight-week old chickens carry seven times more breast muscle than nine-week old birds of twenty-five years ago. The growth is literally crippling these chickens. They are slaughtered at six or seven weeks because after that, mortality surges. And this is just the chickens. There are similar stories for pigs and for dairy and beef cattle. This section ends with the risks to the humans who work in this industry and their growing numbers of injuries and disease.

In the final third of the book, "Beyond the Dinner Table," the truth about world hunger and the American rangeland are exposed. From chapter 11: "Animal products use staggering amounts of resources - resources that could easily be used to feed people. . . . vegans consume around 2500 calories of crop production each day, whereas people who eat 30 percent of their food as animal products require crop production of over 9,000 calories. . . . the world's poor cannot compete with the cattle and chickens of the world's wealthy people . . . they are economically invisible. . . . Right now, only 4 billion of the world's 5.6 billion people are adequately nourished . . . but if the entire world switched to a vegan diet, our current food produciton could properly nourish 7 billion people." Chapter 12 has information about the western rangeland and the ravages of cattle grazing. The extent of government involvement and the impact on wildlife is astounding.

Vegan is layman-friendly and extremely readable. It compellingly presents the myriad of reasons to adopt a plant-based diet. It shows why a change in what you eat can be simple yet profound - for your health, for hundreds of millions of animals, and for the planet. There is something to learn for everyone who reads this book. If you're eating animal products before you read this book, I'm pretty sure you'll make some changes when you're done.

For more information about Vegan, visit Erik Marcus' website: